+++
## Crystal structures (computed, machine-learned potential, ±0.03 eV per atom)

CoO2
Space group Cm (No. 8), 12 atoms in the conventional cell
Cell: a = 4.834 Å, b = 2.807 Å, c = 8.728 Å, β = 90.30 °
Co ×2 at 0.4480 0.5000 0.9940; neighbours 6 O at 1.86 Å
Co ×2 at 0.4569 0.0000 0.4942; neighbours 6 O at 1.86 Å
O ×2 at 0.2805 0.0000 0.8870; neighbours 3 Co at 1.86 Å
O ×2 at 0.7915 0.0000 0.6012; neighbours 3 Co at 1.86 Å
O ×2 at 0.6155 0.0000 0.1010; neighbours 3 Co at 1.86 Å
O ×2 at 0.1223 0.0000 0.3872; neighbours 3 Co at 1.86 Å
Volume 29.6 Å³ per formula unit, formation energy -2.68 eV per formula unit

CoO2
Space group Fd-3m (No. 227), 48 atoms in the conventional cell, origin choice 2
Cell: a = 7.867 Å
Co ×16 at 0.2500 0.5000 0.2500; neighbours 6 O at 1.87 Å
O ×32 at 0.2634 0.4866 0.4866; neighbours 3 Co at 1.87 Å
Volume 30.4 Å³ per formula unit, formation energy -2.59 eV per formula unit
Same arrangement of atoms: Eu2N, FeO2, SnO2, MnBr2

CoO2
Space group C2/m (No. 12), 6 atoms in the conventional cell
Cell: a = 4.850 Å, b = 2.800 Å, c = 4.616 Å, β = 110.05 °
Co ×2 at 0.5000 0.0000 0.0000; neighbours 6 O at 1.87 Å
O ×4 at 0.7631 0.0000 0.7848; neighbours 3 Co at 1.87 Å
Volume 29.4 Å³ per formula unit, formation energy -2.68 eV per formula unit

CoO2
Space group P3m1 (No. 156), 36 atoms in the conventional cell
Cell: a = 5.587 Å, c = 13.630 Å
Co ×3 at 0.1622 0.3244 0.1662; neighbours 6 O at 1.79–1.94 Å
Co ×3 at 0.0005 0.5002 0.4993; neighbours 6 O at 1.86 Å
Co ×1 at 0.3333 0.6667 0.3319; neighbours 6 O at 1.84–1.88 Å
Co ×1 at 0.6667 0.3333 0.6649; neighbours 6 O at 1.86 Å
Co ×3 at 0.8328 0.6657 0.8326; neighbours 6 O at 1.86 Å
Co ×1 at 0.3333 0.6667 0.9542; neighbours 4 O at 1.81–1.88 Å
O ×3 at 0.8421 0.6842 0.1008; neighbours 2 Co at 1.79 Å
O ×1 at 0.0000 0.0000 0.2390; neighbours 3 Co at 1.86 Å
O ×3 at 0.1849 0.3699 0.4214; neighbours 3 Co at 1.86–1.88 Å
O ×3 at 0.0403 0.5202 0.2465; neighbours 3 Co at 1.84–1.90 Å
O ×1 at 0.3333 0.6667 0.0920; neighbours 4 Co at 1.88–1.94 Å
O ×1 at 0.3333 0.6667 0.5694; neighbours 3 Co at 1.87 Å
O ×3 at 0.5196 0.0392 0.7538; neighbours 3 Co at 1.86 Å
O ×3 at 0.3698 0.1849 0.5779; neighbours 3 Co at 1.86 Å
O ×1 at 0.6667 0.3333 0.4301; neighbours 3 Co at 1.87 Å
O ×1 at 0.6667 0.3333 0.9032; neighbours 3 Co at 1.87 Å
O ×3 at 0.6792 0.8396 0.9038; neighbours 3 Co at 1.81–1.86 Å
O ×1 at 0.0000 0.0000 0.7643; neighbours 3 Co at 1.87 Å
Volume 30.7 Å³ per formula unit, formation energy -2.56 eV per formula unit

* * *

# Crystal structures of Na3CaTiP3O12 (computed, ±3 kcal/mol)

1) Cc, 249.1 Å³ per formula unit, energy above the lowest 0.0 kcal/mol; a = 15.272 Å, b = 8.973 Å, c = 21.856 Å, β = 93.4 °
   Na: 5 to 9 O at 2.22–3.04 Å
   Ca: 6 to 7 O at 2.15–2.90 Å
   Ti: 5 to 6 O at 1.81–2.08 Å
   P: 4 O at 1.48–1.63 Å
   O: 1 P at 1.48–1.63 Å, 0 to 1 Ca at 2.15–2.90 Å, 0 to 3 Na at 2.22–3.04 Å, 0 to 1 Ti at 1.81–2.08 Å
2) Cc, 247.4 Å³ per formula unit, energy above the lowest 5.8 kcal/mol; a = 15.226 Å, b = 8.886 Å, c = 8.805 Å, β = 123.8 °
   Na: 6 to 8 O at 2.27–2.89 Å
   Ca: 6 O at 2.13–2.36 Å
   Ti: 6 O at 1.84–2.20 Å
   P: 4 O at 1.48–1.62 Å
   O: 1 P at 1.48–1.62 Å, 0 to 3 Na at 2.27–2.89 Å, 0 to 1 Ca at 2.13–2.36 Å, 0 to 1 Ti at 1.84–2.20 Å

# Relaxed crystal structure (±0.7 kcal/mol per atom)

### Na10Ca4Ti4Si5S7O48
Space group P1 (No. 1), 234 atoms in the conventional cell
Cell: a = 8.927 Å, b = 15.520 Å, c = 22.375 Å, α = 92.85 °, β = 92.46 °, γ = 90.71 °
Na: neighbours 5 to 8 O at 2.16–3.03 Å
+++

How many lines further up contain "the"?

7